June 16, 2022 | By Louise Yarnall
When college students take courses online, technology is only one of many challenges that they must navigate to successfully engage in and complete a course. During the pandemic, college students reported that they needed to manage distractions, time, motivation, isolation, and confusion around course expectations. Such challenges were magnified for students coming to college from under-resourced K-12 school systems and were reported at higher rates.
Student challenges such as these confirm a longstanding view of educational psychologists and technologists: For students to learn effectively online, they need to develop a collection of mindsets and skills to manage their learning. These include both motivational mindsets, such as confidence, goal setting, and a sense of belonging, and the skills to manage coursework, such as planning how to study, tracking learning progress, seeking help, and reflecting on achievement and next steps. These skills are particularly important in introductory STEM courses that experience high attrition.
While research into these competencies using the umbrella term “self-regulation” has helped to define these mindsets and skills over the past 30 years, it has not adequately examined how conditions of inequity affect learners’ opportunities to successfully refine and transfer these capacities to an academic setting. Further, past research has mostly focused on elementary and secondary learners and not on college students and how postsecondary institutions can adjust their practices to support the advancement of these capacities.
The Postsecondary Teaching with Technology Collaborative, funded by the U.S. Department of Education’s Institute of Education Sciences, aims to address these research gaps as part of its 5-year research program. This research seeks to develop a framework that will enable broad-access postsecondary institutions to leverage online technology—along with other tools of teaching, advising, and tutoring—to help diverse students manage their learning in introductory STEM courses. While academic researchers typically refer to these capacities as “self-regulation,” the Collaborative has adopted the term “self-directed learning” in response to discomfort raised by some stakeholders about the cultural connotations of regulation as a form of social control.
Developing an equity framing for self-directed learning
To foreground equity, we have consulted experts in multiple related fields (e.g., self-regulated learning, social justice in education, and cultural pedagogy) and are exploring how students and instructors think about and discuss these topics. We are also taking steps to engage students with the research process and interpretation of findings to ensure that those most affected by the research have a voice.
When instructors support students around self-directed skills, researchers recommend they take what psychologists call a “social constructivist” approach, which means that instruction needs to include both social and technological supports for changing the ways learners think and learn. Taking this approach, the Collaborative will consider the whole college learning ecosystem and is working with faculty on strategies for socializing self-directed mindsets and skills. This will include:
- Discovering and creating culturally relevant approaches to engaging students in self-directed learning strategies
- Co-designing strategies to clarify where and how students will find self-directed learning supports
- Building appreciation of the benefits of helping students to develop and apply self-directed learning mindsets and skills, including providing them with access to specially designed technology tools
- Expanding the opportunities for learners in broad-access institutions to get support for self-regulated learning
In its work, the Collaborative will co-design supports for self-directed learning in STEM classrooms with instructors and instructional designers. Typically, colleges assign the responsibility for such support to student services offices and college orientation courses. The Collaborative aims to integrate such supports into online courses and the instructional practices that faculty use. To develop these classroom-level supports, the Collaborative’s foundational research will:
Build understanding of the context of broad-access institutions: The Collaborative is conducting its work with nine institutions of higher education nationwide, comprising both 2-year colleges and 4-year universities. These institutions serve highly diverse populations of college-going students. In this early stage, the research team is gathering information about how these institutions currently support the development of such mindsets and skills and how they identify their future needs and opportunities for expanding opportunities to learn them.
-- simulation data --
'''
# Crystal structure (calculated, ±0.03 eV/atom)

Ba3CrO5
Space group I4/mcm (No. 140), 36 atoms in the conventional cell
Cell: a = 7.240 Å, c = 11.657 Å
Ba ×4 at 0.0000 0.0000 0.2500
Ba ×8 at 0.1787 0.3213 0.5000
Cr ×4 at 0.0000 0.5000 0.2500
O ×4 at 0.5000 0.5000 0.0000
O ×16 at 0.3635 0.8635 0.1571
Volume 152.7 Å³ per formula unit, formation energy -2.806 eV/atom
Same arrangement of atoms: Rb3MgH5, Cs3MnBr5, Rb3MnH5, Ba3GeO5
'''
The Collaborative is centering its work around diverse students’ views of self-directed learning. This includes seeking to understand students’ cultural assets around these mindsets and skills and their ways of talking about them. The Collaborative also is conducting focus groups to find out where and how students have encountered or developed some of these before college. We also aim to understand their personal motivational mindsets around school, learning, and getting a degree. We will document their narratives and stories about those motivations in culturally relevant ways.
Develop strategies and tools for faculty: The Collaborative will approach its work with respect for the challenges that faculty in broad-access institutions face in their day-to-day work. We aim to find easy ways for faculty to support self-directed learning. Past research often focused on one competency in self-regulation. We view the support of such mindsets and skills as unfolding over each academic term by first establishing the motivational foundation and then maintaining momentum by providing support for effective learning strategies. Over the term, faculty may provide fewer direct scaffolds as students gain proficiency in using the tools, mindsets, and skills. We will observe a couple of guidelines for co-designing strategies and tools:
- Being mindful to balance social-based and technology-mediated supports
- Aiming for strategies that may be used in multiple campuses and courses
- Looking for tools that help faculty track their students’ uptake and progress in building self-directed learning habits
How the Collaborative’s Focus on Equity Can Contribute to the Field of Self-Directed Learning
In its work, the Collaborative aims to shine a light on the ways that the most diverse postsecondary institutions in the United States can broaden both faculty understanding of, and student access to, the powerful methods of managing STEM learning offered by self-directed learning research. In developing strategies to support self-directed learning, the Collaborative will contribute to the research literature by drawing from the lived experiences of faculty and students at broad-access institutions.
Tags: Equity Professional Learning Self-directed Learning Technology